At the beginning, after learning some basic knowledge of martial arts cultivation, Ge Tian also had some confusion about his martial arts cultivation, because others pay attention to meditation and Qi training. Only his wonderful skill focuses on physical training, and Qi is relatively just a tool to assist cultivation.

In the process of cultivation, he also naturally broke through to the realm of true Qi cultivation, but once he entered the realm of true Qi cultivation, all the true Qi he cultivated was absorbed by the body, and there was not much real Qi stored in the Dantian field, which was the reason why the forest and herdsmen could not feel it when they started.

It's not that GE Tian doesn't want to use real Qi to enhance his strength, but there is not much real Qi in the Dantian field for him to mobilize. Every time he cultivates real Qi, those real Qi will quickly flow in the meridians and finally be absorbed by his body.

In this process, even if Ge Tian consciously controlled Qi to enter the Dantian, he could not save too much. Compared with the practitioners of the same level, the Qi in his Dantian was pitiful, let alone compared with people like Lin Mu.

However, as the cultivation continued, Ge Tian gradually discovered the advantage of this wonderful skill, that is, without the fluctuation of the true Qi, he was very hidden and powerful, but at the same time, it was not easy for people to detect it, and he was very dominant.

Ge Tian is always the winner when he competes with his brothers. Only those brothers who have been practicing for a long time can suppress Ge Tian by virtue of the gap in realm. However, it is not easy to defeat him.

With his experience in dealing with other martial arts practitioners, Ge Tian was also full of confidence in the contest. However, the appearance of Lin Mu and Pang Tong, including the later appearance of Lu Qingqing, gave him a blow.

Everyone's true Qi is as powerful as the elders of the purple forest valley. The skill of nearly a Jia Zi is not a joke. Even if he attacks with true Qi, he can't easily resist it.

It was because of this that Zifeng Taoist priest sighed. The chance to revitalize the sect was gone. Ge Tian's advantage could not be brought into full play when he met these people.

"If you meet Lin Mu or Lu Qingqing in the martial arts contest tomorrow, you can just admit defeat. Even if you go back and ask the leader, you won't blame you if you know the reason."

Slightly shook his head, Zifeng Taoist whispered, see apprentice face some ugly, can't help but gently patted the apprentice's back of the hand, a little comfort.

"Master, I still want to have a try. It's a martial arts contest. After all, it's not a fight between life and death. Even if I can't defeat those people like Lin Mu, I can admit defeat at that time. If I don't have a contest, I'm afraid it will have an impact on my later cultivation."

Ge Tian thought for a while and said something unexpected to Zifeng Taoist.

"Not bad."

Zifeng Taoist thought carefully for a while, and thought Ge Tian's words were reasonable. If he admitted defeat directly, he would be afraid that there would be demons in the process of cultivation in the future. It's better to have a fair competition. If he lost, he would lose. It's no big deal.

"Well, master, don't worry. There are still hundreds of people left. You don't have to meet such abnormal opponents as Lin Mu or Lu Qingqing. Maybe you can have another chance."

There was a smile on Ge Tian's face.

"You're right. How could you have such bad luck? I came up and met some of them."

Zifeng Taoist also laughs. He can't see that the pressure in Ge Tian's heart is still great. Now he is just trying to smile. But even if he knows, he won't say it.

The master and the apprentice talked for a while, then Zifeng Taoist left the room and went back to have a rest. He also asked Ge Tian to have a good rest and prepare for tomorrow's martial arts competition.

What they did not expect was that GE Tian drew Lin Mu as soon as he came up in the fifth round of the competition. After knowing the result, Ge Tian immediately got up and walked down the stand without hesitation. He was afraid that he would not even have the courage to stand up after sitting a little longer.

Not everyone has the courage to stand in the challenge arena again after seeing Lin Mu's strength. After all, it's equivalent to a sect elder or a sect master level expert. I'm afraid that no one in a smaller sect can compete with Lin Mu.

However, after standing in the challenge arena, Ge Tian's heart relaxed. Everything around him seemed to be quiet, and his mind was especially ethereal. The mental moves he practiced at ordinary times suddenly flashed across his mind like lightning, and a kind of feeling that was like shadow had already appeared in his mind.

Under the great pressure of Lin Mu, he had a vague feeling of Epiphany before he started the martial arts competition.

However, Lin Mu came up soon. After they said a few words, the competition began. Ge Tian was eager to verify his feelings. When the referee announced the beginning of the competition, he chose to attack Lin Mu first.

What follows is numbers from a calculation that someone left in the text.
**Conformers of Cc1nnc(C(F)(F)[C@@H](C)[C@@H]2Cc3ccnnc3C2)cc1O, computed (isolated molecules, atoms numbered as in the SMILES, hydrogens last, machine-learned potential, ±0.4 kJ/mol)**

conformer,shape,relative energy (kJ/mol)
1,N4-C5-C6-F7 78°; C5-C6-C9-C10 169°; C6-C9-C11-C12 -176°; C20-C21-O22-H38 0°,0.0
2,N4-C5-C6-F7 160°; C5-C6-C9-C10 59°; C6-C9-C11-C12 -177°; C20-C21-O22-H38 -1°,2.1
3,N4-C5-C6-F7 78°; C5-C6-C9-C10 177°; C6-C9-C11-C12 -71°; C20-C21-O22-H38 -180°,2.8
4,N4-C5-C6-F7 84°; C5-C6-C9-C10 178°; C6-C9-C11-C12 -73°; C20-C21-O22-H38 1°,4.3
5,N4-C5-C6-F7 58°; C5-C6-C9-C10 -60°; C6-C9-C11-C12 178°; C20-C21-O22-H38 1°,4.4

* * *

Computed reaction enthalpies from bond strengths (isolated molecules, 298.15 K, bond dissociation enthalpies in kJ/mol, ±2 kJ/mol):

CC(C)OC(=O)C[SiH3] + CCl → C[SiH3] + CC(C)OC(=O)CCl
Broken: Si-C in CC(C)OC(=O)C[SiH3] 351.6, C-Cl in CCl 349.7
Formed: Si-C in C[SiH3] 371.7, C-Cl in CC(C)OC(=O)CCl 320.2
ΔH = 701.3 - 691.9 = 9.4 kJ/mol
-- end --

However, Lin Mu's strength was there after all. Even if he didn't do it, he was forced to open up just by his true Qi. His powerful strength was revealed for a while, and he was not a level master at all.

In his mind, he recalled all these things like lightning. Ge Tian's mind came back to reality again in a trance. He saw that Lin Mu was standing there, just looking at him quietly without any action. The light in Lin Mu's eyes has clearly expressed his meaning, that is, he has just found Ge Tian's absence, but for him, he doesn't disdain to attack his opponent at this time, even if his opponent has revealed his flaws“ Brother Lin, please give me some advice! " A trace of gratitude reverberated in his heart. Ge Tian knew that just now Lin Mu had found that he was distracted, but he didn't beat him directly. Instead, he was waiting for him to come back to his senses. When he found this, he immediately restrained his mind and set out a new starting point again. Hands in front of the chest slowly across a semicircle, a clockwise, a counter clockwise, in this process, there are some slightly changed fingers like fingerprints general imprint, the surface muscles suddenly like water general shaking up. The sound of an inexplicable running water suddenly rang up and stirred slowly around Ge Tian. At first, Lin Mu was a little confused. He didn't understand where the sound of running water came from. Later, he came to know that it was the sound of blood flowing rapidly in Ge celestial body. After the strange gesture just now, the blood in the body was flowing at such a fast speed, and the sound even spread to the outside through the body surface! The human body needs strenuous exercise. The heart will certainly beat faster, and the blood will flow to the whole body at a faster speed, so as to bring enough oxygen to supply the consumption of the body. This is normal physiological knowledge, and also the entry-level knowledge of modern medicine. However, the speed of blood flow in Ge Tian's body can stimulate such a loud voice, which really surprised Lin Mu. Just from this preparation, we can see how fierce Ge Tian's attack will be later. Since it takes some time for GE Tian to prepare for his attack, Lin Mu just stands there and waits for a while. Anyway, he is not in a hurry. Besides, he is more interested in Ge Tian's martial arts. He just takes this opportunity to have a look. What is the most powerful move“ This silly boy actually wants to use that move. With his current strength, it's too dangerous to use that move. Ah In the distant grandstand, Zifeng Taoist saw Ge Tian's starting gesture and sighed“ Forget it, Ge Tian is calm. Since he wants to use this move, let him use it. Maybe he has some new insights, and his grasp of this move will be improved. " Another old man with a white beard on the side, stroked his beard and said. The Purple Maple Taoist didn't answer. He just looked anxiously over there. The expression of concern in his eyes was beyond expression, but let the old man with white beard shake his head helplessly. It took about half a minute to prepare for it, and the sound of blood in Ge Tian's body slowly stopped. Lin Mu was still standing there, apparently waiting for GE Tian to start“ Brother Lin, I haven't understood this move before, but I've got some new insights after two hands. I don't know if you will be satisfied with this move. It's also a thank you for waiting until now. " A thread of blood flashed in his eyes. Ge Tian said slowly. It's obvious that it's hard for him to control this move now, but it must be ready to finish“ Please Lin Mu didn't say much, just nodded. As soon as Lin Mu's voice fell, Ge Tian's figure had disappeared in the same place. Where he disappeared, two deep footprints were left on the bluestone slab. With the gentle breeze, the dust suddenly floated. The two footprints were not trampled down by GE Tian, but at the moment when he started, they were directly crushed into powder by the trampling force. Although the footprints were not deep, they were only about an inch, but the shocking physical explosive force was also extremely good. The fuzzy figure in front of Lin Mu's body was shaking, and a black shadow like a snake letter came out. Just when Lin Mu was ready to take the shadow, the fuzzy figure disappeared from his body. Almost at the same time, the shadow came back to Lin Mu's back. This time, two shadows came out, one left and one right, and directly attacked Lin Mu's waist. If he hit hard, I'm afraid that even Lin Mu would end up dead and seriously injured.